K2HgGaE6, E = F, Cl and I, space group Fm-3m (No. 225) (calculated, ±0.03 eV per atom)

{"compound": "K2HgGaF6", "a (Å)": "8.694", "volume per formula unit (Å³)": "164.3", "formation energy (eV per formula unit)": "-25.12"}
{"compound": "K2HgGaCl6", "a (Å)": "10.225", "volume per formula unit (Å³)": "267.3", "formation energy (eV per formula unit)": "-14.58"}
{"compound": "K2HgGaI6", "a (Å)": "11.564", "volume per formula unit (Å³)": "386.6", "formation energy (eV per formula unit)": "-8.33"}

---

K2HgYA6, A = Cl, Br and I, space group Fm-3m (No. 225) (±3 kJ/mol per atom)

| compound | a (Å) | formation energy (kJ/mol) |
| --- | --- | --- |
| K2HgYCl6 | 10.876 | −1832 |
| K2HgYBr6 | 11.377 | −1510 |
| K2HgYI6 | 12.150 | −1150 |

---

K2InAuE6, E = F, Cl and Br, space group Fm-3m (No. 225) (±0.03 eV/atom)

compound: K2InAuF6, K2InAuCl6, K2InAuBr6
a (Å): 8.915, 10.284, 10.804
volume per formula unit (Å³): 177.1, 271.9, 315.3
E–In distance (Å): 2.05, 2.49, 2.65
formation energy from the elements (eV/atom): -2.294, -1.396, -1.092

* * *

Crystal structures (calculated, ±3 kJ/mol per atom)

Li2Fe3SnO8
Space group Cm (No. 8), 28 atoms in the conventional cell
Cell: a = 10.226 Å, b = 5.887 Å, c = 5.871 Å, β = 123.84 °
Li ×2; neighbours 4 O at 1.90–2.02 Å
Li ×2; neighbours 6 O at 2.05–2.09 Å
Fe ×2; neighbours 6 O at 1.78–2.24 Å
Fe ×4; neighbours 6 O at 1.89–2.08 Å
Sn ×2; neighbours 4 O at 1.94–1.97 Å
O ×2; neighbours 1 Li at 1.92 Å, 3 Fe at 1.99–2.04 Å
O ×4; neighbours 2 Fe at 1.78–2.02 Å, 2 Li at 2.02–2.09 Å
O ×2; neighbours 2 Fe at 1.89 Å, 2 Li at 1.90–2.07 Å
O ×2; neighbours 1 Sn at 1.94 Å, 2 Fe at 2.04 Å, 1 Li at 2.06 Å
O ×4; neighbours 1 Sn at 1.96 Å, 2 Fe at 1.98–2.08 Å, 1 Li at 2.05 Å
O ×2; neighbours 1 Sn at 1.97 Å, 3 Fe at 2.07–2.24 Å
Volume 146.8 Å³ per formula unit, formation energy -2357 kJ/mol

---

K2NaFeO3
Space group Cmme (No. 67), 28 atoms in the conventional cell
Cell: a = 6.183 Å, b = 10.942 Å, c = 6.653 Å
K ×4; neighbours 8 O at 2.75–3.47 Å
K ×4; neighbours 6 O at 2.74–2.84 Å
Na ×4; neighbours 4 O at 2.30 Å
Fe ×4; neighbours 4 O at 1.85–1.90 Å
O ×4; neighbours 2 Fe at 1.90 Å, 4 K at 2.74–2.75 Å
O ×8; neighbours 1 Fe at 1.85 Å, 2 Na at 2.30 Å, 5 K at 2.78–3.47 Å
Volume 112.5 Å³ per formula unit, formation energy -1148 kJ/mol

---

TlSr2MgCuO5
Space group Cm (No. 8), 20 atoms in the conventional cell
Cell: a = 22.952 Å, b = 3.418 Å, c = 3.653 Å, β = 99.15 °
Sr ×2; neighbours 7 O at 2.51–2.87 Å
Sr ×2; neighbours 7 O at 2.55–2.65 Å
Mg ×2; neighbours 4 O at 1.96–2.10 Å
Tl ×2; neighbours 6 O at 2.07–2.53 Å
Cu ×2; neighbours 2 O at 1.83 Å
O ×2; neighbours 1 Tl at 2.11 Å, 4 Sr at 2.54 Å
O ×2; neighbours 1 Tl at 2.07 Å, 4 Sr at 2.55 Å
O ×2; neighbours 2 Cu at 1.83 Å, 2 Mg at 2.10 Å, 2 Sr at 2.87 Å
O ×2; neighbours 4 Tl at 2.47–2.53 Å, 2 Sr at 2.51–2.65 Å
O ×2; neighbours 2 Mg at 1.96 Å, 2 Sr at 2.57 Å
Volume 141.5 Å³ per formula unit, formation energy -2030 kJ/mol

Count the lines above that hold "structures".

1